<<<
## Reaction energies (calculated, isolated molecules, 298.15 K, machine-learned potential, ±0.7 kcal/mol)

reaction: ΔH (kcal/mol) | ΔG (kcal/mol) | log10 K
- C#Cc1cc(-c2ccccc2)on1 + [H][H] -> C=Cc1cc(-c2ccccc2)on1: -44.7 | -35.8 | 26.2
- C#Cc1cc(Br)no1 + [H][H] -> C=Cc1cc(Br)no1: -45.4 | -36.6 | 26.8
- C#Cc1cc(Br)on1 + O[N+](=O)[O-] -> C#Cc1noc(Br)c1[N+](=O)[O-] + O: -19.4 | -18.0 | 13.2

-----

Reaction enthalpies from bond strengths (computed, isolated molecules, 298.15 K, bond dissociation enthalpies in kcal/mol, ±0.4 kcal/mol)

C=CCSC + BrBr → Br + C=CCSCBr: ΔH -11.1 kcal/mol
  broken: H-C in C=CCSC 94.0, Br-Br in BrBr 46.0
  formed: H-Br in Br 87.2, C-Br in C=CCSCBr 63.9

C=CC[N+](=O)[O-] + S → C=CS + C[N+](=O)[O-]: ΔH 3.8 kcal/mol
  broken: C-C in C=CC[N+](=O)[O-] 100.1, S-H in S 90.9
  formed: C-S in C=CS 86.2, C-H in C[N+](=O)[O-] 101.0

C=CC[SiH3] + OO → C=CC(O)[SiH3] + O: ΔH -58.7 kcal/mol
  broken: C-H in C=CC[SiH3] 85.4, O-O in OO 50.1
  formed: C-O in C=CC(O)[SiH3] 75.6, H-O in O 118.6

C=CCc1ccc([N+](=O)[O-])cc1 + [H][H] → C=C + Cc1ccc([N+](=O)[O-])cc1: ΔH -7.9 kcal/mol
  broken: C-C in C=CCc1ccc([N+](=O)[O-])cc1 87.8, H-H in [H][H] 104.1
  formed: C-H in C=C 110.5, C-H in Cc1ccc([N+](=O)[O-])cc1 89.3

CC#CC=CCBr + CCl → C + ClCC#CC=CCBr: ΔH 0.9 kcal/mol
  broken: H-C in CC#CC=CCBr 87.6, C-Cl in CCl 83.6
  formed: H-C in C 104.7, C-Cl in ClCC#CC=CCBr 65.6

-----

# Reaction energies (computed, isolated molecules, 298.15 K, ±0.03 eV)

reaction	type	reaction enthalpy (eV)	Gibbs energy of reaction (eV)
C=CCC(C)OC(=O)C[N+](=O)[O-] + C → C=CCCOC(=O)C[N+](=O)[O-] + CC	exchange of groups with methane	0.317	0.274
C=CCC(C)OC(=O)C[N+](=O)[O-] + O → CC(O)CC(C)OC(=O)C[N+](=O)[O-]	addition of water to the C=C bond	-0.500	0.032
>>>

Write out the material above again, unchanged.

## Reaction energies (calculated, isolated molecules, 298.15 K, machine-learned potential, ±0.7 kcal/mol)

reaction: ΔH (kcal/mol) | ΔG (kcal/mol) | log10 K
- C#Cc1cc(-c2ccccc2)on1 + [H][H] -> C=Cc1cc(-c2ccccc2)on1: -44.7 | -35.8 | 26.2
- C#Cc1cc(Br)no1 + [H][H] -> C=Cc1cc(Br)no1: -45.4 | -36.6 | 26.8
- C#Cc1cc(Br)on1 + O[N+](=O)[O-] -> C#Cc1noc(Br)c1[N+](=O)[O-] + O: -19.4 | -18.0 | 13.2

-----

Reaction enthalpies from bond strengths (computed, isolated molecules, 298.15 K, bond dissociation enthalpies in kcal/mol, ±0.4 kcal/mol)

C=CCSC + BrBr → Br + C=CCSCBr: ΔH -11.1 kcal/mol
  broken: H-C in C=CCSC 94.0, Br-Br in BrBr 46.0
  formed: H-Br in Br 87.2, C-Br in C=CCSCBr 63.9

C=CC[N+](=O)[O-] + S → C=CS + C[N+](=O)[O-]: ΔH 3.8 kcal/mol
  broken: C-C in C=CC[N+](=O)[O-] 100.1, S-H in S 90.9
  formed: C-S in C=CS 86.2, C-H in C[N+](=O)[O-] 101.0

C=CC[SiH3] + OO → C=CC(O)[SiH3] + O: ΔH -58.7 kcal/mol
  broken: C-H in C=CC[SiH3] 85.4, O-O in OO 50.1
  formed: C-O in C=CC(O)[SiH3] 75.6, H-O in O 118.6

C=CCc1ccc([N+](=O)[O-])cc1 + [H][H] → C=C + Cc1ccc([N+](=O)[O-])cc1: ΔH -7.9 kcal/mol
  broken: C-C in C=CCc1ccc([N+](=O)[O-])cc1 87.8, H-H in [H][H] 104.1
  formed: C-H in C=C 110.5, C-H in Cc1ccc([N+](=O)[O-])cc1 89.3

CC#CC=CCBr + CCl → C + ClCC#CC=CCBr: ΔH 0.9 kcal/mol
  broken: H-C in CC#CC=CCBr 87.6, C-Cl in CCl 83.6
  formed: H-C in C 104.7, C-Cl in ClCC#CC=CCBr 65.6

-----

# Reaction energies (computed, isolated molecules, 298.15 K, ±0.03 eV)

reaction	type	reaction enthalpy (eV)	Gibbs energy of reaction (eV)
C=CCC(C)OC(=O)C[N+](=O)[O-] + C → C=CCCOC(=O)C[N+](=O)[O-] + CC	exchange of groups with methane	0.317	0.274
C=CCC(C)OC(=O)C[N+](=O)[O-] + O → CC(O)CC(C)OC(=O)C[N+](=O)[O-]	addition of water to the C=C bond	-0.500	0.032

How ignoring both Hackgate advice and EU meltdown will do for Camerlot before too long.

Too late for reflection

There are now three men left standing at the core of the Hackgate scandal – not counting John Yates, who is more peripheral: James Murdoch, David Cameron, and Rupert Murdoch. The junior Murdoch is a dead man walking, and his Dad will fall to the shareholder sword in the end. So the question all thinking people should now ask is, “Why on earth would David Cameron escape with little more than a big question-mark over his judgement?”

Although this is a minority viewpoint, I think that David Cameron’s downfall was sealed the day Andy Coulson was arrested. Mr Coulson has a young family at home and is, I understand, happily married. At his lifestage, the last thing he wants is to be banged up for the next decade. Sooner rather than later, he is going to ‘turn Queen’s’, as the old lags used to say.

This will immediately put Cameron in a spot, as I suspect he is lying about having asked Coulson for hacking reassurance. Look back over the PM’s statements, and you will note (as a media chum pointed out to me yesterday) that he has never received these assurances with witnesses present. It’s a clever lie if it is one, because it’s not the sort of thing you would say to an employee with others present. I just doubt that any such conversation ever took place.

The Met’s new teams of investigators may choose not to press the point – or indeed others they come across. But even so, yesterday’s resignations mean any slim chance of escape has now disappeared for Dave. There are two reasons for this. First, The Slog has learned from police sources that Sir John Stephenson allegedly resigned in disgust at what he now knows Mr Cameron has been up to. He made this abundantly clear with his heavy swipe at the Tory leader’s failure to be properly nailed on the issue of hiring an obvious crook as his Head of Communications. Sir John doesn’t believe the reassurances guff either: he may even believe that Cameron hired the bloke knowingly as (a) a useful operator and (b) a good line into Murdoch.

Second, Rebekah Brooks. I have no contacts into this lady, but I’d imagine she is bitter about the speed with which David Cameron assumed her guilt after the Dowler-hacking revelations. She is just the sort of amoral, not very bright bully who could quickly convince herself that she’d been hard done by – “after all I did for him” and so forth. Intention to harm is nothing without ammunition, but Ms Brooks has plenty of that. The Tooting Norton ring gets up to all sorts of nonsense when nobody’s looking, and there can be little doubt that the Prime Minister indulged in some of it. Last week, Liz Murdoch made it clear to friends that Brooks is a loose cannon for whom she now has no time. Rebekah won’t like that either: and Liz plus hubby Matthew Freud are also renowned for alleged nasal-gazing. To make the infighting worse, the Digger isn’t keen on his son-in-law’s occasional indiscretions, and frequent misbehaviour with chocolate gateau.

In short, the possibility of a Chipping Norton feeding fenzy is very high indeed. There’s the faint possibility that Coulson may clam up and ‘do his bird’. There is zero possibility of Rebekah Brooks doing that.

Some months back, I wrote a widely read post accusing David Cameron of listening to the wrong opinions. I still think this is the case: the man is not so much clubbable as intensely cliquey – and he has always liked the idea of it being Dave’s clique. This has only deepened Cameron’s belief in his invulnerability: a sense of superiority given to him by a privileged upbringing and education anyway. I think this tends to make him accident-prone: and more so since his ‘voice of the People’ Coulson resigned on the principle of not knowing anything.

But even the most politically careful animal is going to struggle in the weeks and months ahead. The summer recess, I keep hearing, will calm it all down. That is palpable bollocks: if anything, it’ll make it much easier for the Met’s missiles to get on with their job. Already this morning, it looks like the recess will be postponed. Part of me will be surprised if it happens at all above a certain level of seniority. Make no mistake: there’s no way the flood of revelations will dry up.

There is, for example, the Gordon Brown dossier. For once, I don’t think Brown is an empty vessel on the subject of Newscorp. Rumour has it that he and Lord Compleat Barsteward have chatted at some length about the subject. Ed Balls too is as much a member of the Brownshirts as ever: it’s been forgotten in the headlong rush of career suicides, but Balls also has the Met on the case of where his secret papers went…and how they got there. There are even some who think Brown may have something of a smoking gun in relation to when his phone was hacked….and why the Conservative Shadow Cabinet seemed to be so well informed about his state of health.

Then there is the role of Andy Hayman, a former senior security cop thought to have been rather closer to Coulson than the ‘once had cup of tea with him’ Cameron’s former Number 10 adviser lied about to the Court at Tommy Sheridan’s trial. Nobody has, as yet, explained how the News of the World obtained the mobile phone number of an anti-IRA security operative in 2006 – but that they did is no longer in doubt. What other secret numbers might have changed hands in that period?

Next, although most other observers are sort of ignoring it, there is without question a Royal Family link to Hackgate that goes well beyond Mulcaire hacking Prince William’s phone. So toxic is this link, in fact, that it seems very possible a senior Newscorper did some kind of deal with Royal solicitors Harbottle & Lewis to give a sanitising opinion on the 300 Royal-related emails known to still exist. As The Slog revealed exclusively yesterday, Rupert Murdoch is frantic at the thought of the reason for this subterfuge getting out…. but other more reliable opinion states categorically that the emails are dynamite – and have appalling Royal security ramifications.

How does this affect Cameron’s chances? Nobody can be certain about that as yet. But this much I do know: the Queen is aware of at least some of the details of this odd legal sequence of events. A major quality newspaper was recently warned off running a story about the Royal dimension – and now regrets spiking it. I understand the story alleges very clear advice given to the Prime Minister about the dangers of his association with Newscorp. Advice which, if its exact nature became public, would do him irreparable damage.

Then we must not forget the political sphere. The important point to remember here is that a bizarre suspension of oil and water has been on Camerlot and the Coalition’s back since May 2010. The Daily Telegraph (worked from behind by the Barclay Brothers, and from the front by the Mail Boat People) has tried to nobble every LibDem in the Cabinet at one time or another. The Guardian is bitterly anti-Cameron, who shall of course never be forgiven for stealing away the pure-white virgin Nick Clegg whom they supported openly in the Election.  The Mirror goes, as always, with Labour and the Unions – the latter of whom have made it their life’s work to destroy Tory education, NHS and cost-cutting reform programmes, aided and abetted by incompetent ministers and interfering LibDems desperate for some profile.

And that’s just the away games. On home ground, the Tebbitt-led anti-EU Lords have made Camerlot’s life a misery. The Tory Right in the Commons are perpetually wound up by the Dacre Mail, normally a newspaper which can be relied upon to run hourly stories about the bestial and/or satanic tendencies of Trade Union leaders. And last but by all means most, the euro-sceptic wing of the Parliamentary and grassroots local Conservative Party grows in strength with every day that dawns to reveal yet another EU cock-up, and another spineless Camerlot obeisance to all things Brussels.

Within this latter crew sits the Mayor of London, Boris Johnson, suddenly handed the scandal of the century among his own police force, and thus able to stride towards the crease in The State vs Newscorp. BoJo’s seat is in the wrong House at the moment – and to drop out now as the Mayoral re-election candidate would damn him forever in the eyes of loyal Tories. But he has the sort of fire in his belly to attract the votes of furious Middle England; and above all, he is consumed with the ambition to be Prime Minister sooner rather than later.

People ask me when I put this point of view about Cameron’s chances, “Yes – but who would replace him?” However, the supposition behind this question is that the Conservative Party will, by the time his demise comes to pass, be in control of its own destiny. Today, the PM has jetted off to southern Africa with Bob Diamond (another nice man) and some business bigwigs. He has shaved the trip down to two days in order to be back within 72 hours, but here too his travelling companion is another example of the unwise hobnobbing in which Cameron indulges. But his eagerness to return betrays his unease.

In Europe too, Cameron has nailed his colours to the ‘no more UK eurozone bailouts’ mast. The other undeniable reason why the summer recess has little chance of happening is the imminent meltdown of the eurozone itself, let alone who contributes to it. The speed with which first Greece and then another State hits trouble (probably Italy) will take most laymen by surprise, but the crisis is inevitable. Distracted as we are by the Murdoch slime now leaking out in all directions, the game changer must be Europe’s collapse, the UK economy’s relapse, and the Trade Union chaos that will accompany those events.

In circumstances like those, the Conservative hierarchy remains what it has always been: utterly ruthless. There are already mutterings further down the food chain that there is no way a Cameron-led Conservative Party could now win any election that might follow the dissolution of the Coalition. There are even a few warm vibes coming back from Ed Miliband’s frequent fishing trips among the Cleggies.

The next Election (and it is coming sooner than most people think) will present the electorate with a much clearer choice between those presented as fluffy turncoats on the one hand, and tough realists on the other. Given the state of the world by then, my instinct is that the tough realists would walk it. But I very much doubt if David Cameron will be wanted on voyage.

Related: Why Cameron listens to the wrong majorities

How the Gordon Brown trail might sink Camerlot

Rupert’s law suit distracts attention from a Royal secret